Which lines further down have "group" in them? List them unchanged.

/*
# Relaxed crystal structures (calculated, from a machine-learned potential, ±0.07 eV/atom)

### Th3As4
Space group I-43d (No. 220), 28 atoms in the conventional cell
Cell: a = 8.815 Å
Th ×12 at 0.5000 0.2500 0.6250; neighbours 8 As at 3.01–3.09 Å, 12 Th at 4.12–4.93 Å
As ×16 at 0.3290 0.3290 0.3290; neighbours 6 Th at 3.01–3.09 Å
Volume 171.3 Å³ per formula unit, formation energy -1.541 eV/atom
Same arrangement of atoms: Pa3P4, U3As4

### TiAs2
Space group Pnnm (No. 58), 24 atoms in the conventional cell
Cell: a = 8.895 Å, b = 13.161 Å, c = 3.466 Å
Ti ×4 at 0.6731 0.4927 0.0000; neighbours 8 As at 2.65–2.68 Å, 5 Ti at 3.09–3.62 Å
Ti ×4 at 0.5189 0.7475 0.0000; neighbours 9 As at 2.60–3.02 Å, 4 Ti at 3.47–3.62 Å
As ×4 at 0.4886 0.3999 0.5000; neighbours 6 Ti at 2.60–2.68 Å, 1 As at 2.64 Å
As ×4 at 0.7264 0.8016 0.5000; neighbours 4 Ti at 2.63–2.68 Å, 4 As at 2.70–2.73 Å
As ×4 at 0.1125 0.5578 0.5000; neighbours 3 As at 2.51–2.73 Å, 3 Ti at 2.66–2.69 Å
As ×4 at 0.3340 0.8378 0.5000; neighbours 4 Ti at 2.65–3.02 Å, 2 As at 2.70 Å
Volume 50.7 Å³ per formula unit, formation energy -0.706 eV/atom

### Ti3As
Space group P4_2/n (No. 86), 32 atoms in the conventional cell, origin choice 2
Cell: a = 10.136 Å, c = 5.090 Å
Ti ×8 at 0.3322 0.6443 0.2846; neighbours 2 As at 2.58–2.62 Å, 13 Ti at 2.71–3.87 Å
Ti ×8 at 0.7780 0.6071 0.9647; neighbours 4 As at 2.61–2.64 Å, 12 Ti at 2.84–3.87 Å
Ti ×8 at 0.9317 0.0339 0.2437; neighbours 3 As at 2.55–2.69 Å, 11 Ti at 2.83–3.74 Å
As ×8 at 0.7909 0.5447 0.4626; neighbours 9 Ti at 2.55–2.69 Å
Volume 65.4 Å³ per formula unit, formation energy -0.733 eV/atom
Same arrangement of atoms: Y3Sb, Ti3P, Hf3Ge, Ce3Ge

### TiAs2
Space group P-1 (No. 2), 24 atoms in the conventional cell
Cell: a = 3.604 Å, b = 8.803 Å, c = 13.803 Å, α = 87.83 °, β = 89.47 °, γ = 84.42 °
Ti ×2 at 0.3815 0.4327 0.2785; neighbours 7 As at 2.55–2.92 Å, 4 Ti at 3.47–3.80 Å
Ti ×2 at 0.9439 0.6377 0.0545; neighbours 8 As at 2.59–2.82 Å, 5 Ti at 2.90–3.80 Å
Ti ×2 at 0.5356 0.8374 0.5316; neighbours 8 As at 2.57–2.88 Å, 4 Ti at 2.95–3.60 Å
Ti ×2 at 0.0966 0.0513 0.7918; neighbours 7 As at 2.53–2.70 Å, 3 Ti at 3.52–3.60 Å
As ×2 at 0.4812 0.5924 0.9058; neighbours 1 As at 2.53 Å, 5 Ti at 2.60–2.82 Å
As ×2 at 0.9068 0.6636 0.2511; neighbours 1 As at 2.46 Å, 4 Ti at 2.55–2.92 Å
As ×2 at 0.0274 0.9648 0.3977; neighbours 5 Ti at 2.67–2.83 Å, 1 As at 2.72 Å
As ×2 at 0.6387 0.8598 0.7368; neighbours 4 Ti at 2.58–2.88 Å, 1 As at 2.72 Å
As ×2 at 0.8851 0.1513 0.0726; neighbours 2 As at 2.47–2.53 Å, 2 Ti at 2.53–2.62 Å
As ×2 at 0.8973 0.3618 0.4072; neighbours 1 As at 2.51 Å, 4 Ti at 2.57–2.68 Å
As ×2 at 0.5969 0.1562 0.9105; neighbours 1 As at 2.47 Å, 4 Ti at 2.55–2.70 Å
As ×2 at 0.5599 0.6246 0.4025; neighbours 2 As at 2.46–2.51 Å, 2 Ti at 2.58–2.63 Å
Volume 54.4 Å³ per formula unit, formation energy -0.486 eV/atom

### Ti4As3
Space group I-43d (No. 220), 28 atoms in the conventional cell
Cell: a = 7.652 Å
Ti ×16 at 0.0756 0.9244 0.4244; neighbours 6 As at 2.59–2.71 Å, 11 Ti at 2.91–3.70 Å
As ×12 at 0.0000 0.7500 0.1250; neighbours 8 Ti at 2.59–2.71 Å
Volume 112.0 Å³ per formula unit, formation energy -0.999 eV/atom
Same arrangement of atoms: Tb4Sb3, Ba4As3, Sm4Sn3, Sm4Bi3

### Ti5As3
Space group Pnma (No. 62), 32 atoms in the conventional cell
Cell: a = 9.763 Å, b = 7.755 Å, c = 6.720 Å
Ti ×8 at 0.5617 0.0522 0.3034; neighbours 5 As at 2.49–2.81 Å, 10 Ti at 2.77–3.70 Å
Ti ×4 at 0.7315 0.2500 0.6739; neighbours 6 As at 2.52–2.92 Å, 12 Ti at 2.82–3.88 Å
*/

Space group I-43d (No. 220), 28 atoms in the conventional cell
Space group Pnnm (No. 58), 24 atoms in the conventional cell
Space group P4_2/n (No. 86), 32 atoms in the conventional cell, origin choice 2
Space group P-1 (No. 2), 24 atoms in the conventional cell
Space group I-43d (No. 220), 28 atoms in the conventional cell
Space group Pnma (No. 62), 32 atoms in the conventional cell